The Logic of English

What People Like :)

  • Reading, writing, spelling and grammar all-in-one.

  • The student workbooks come in manuscript or cursive.

  • The system is easily customizable for any age, 7 and up.

  • Excellent quality materials.

  • Available digitally (PDF).

  • Has worked for children with Dyslexia.


What People Don't Like :(

  • It’s expensive- $198.00 for the complete (printed) set, which includes a teacher’s manual, student workbook, flashcard sets, spelling journal, etc.

  • There are a lot of materials which may seem overwhelming at first, and maybe aren’t all necessary. (You can order items separately.)

User Tips:

  • Use a container to store the flash card sets.
  • Use the Phonics with Phonograms app for hands-on and on-the-go learning. (see site for details.)
  • For younger children, try Logic of English, Foundations


Try Instead:

The text is interrupted here by a data listing:
~~~
Crystal structure (computed, from a machine-learned potential, ±5 kJ/mol per atom)

### K2Mo2H8O15
Space group P-1 (No. 2), 54 atoms in the conventional cell
Cell: a = 6.235 Å, b = 9.693 Å, c = 11.111 Å, α = 78.05 °, β = 80.01 °, γ = 72.95 °
K ×2; neighbours 11 O at 2.74–3.52 Å
K ×2; neighbours 11 O at 2.65–3.36 Å
Mo ×2; neighbours 7 O at 1.70–2.43 Å
Mo ×2; neighbours 7 O at 1.69–2.36 Å
H ×2; neighbours 1 O at 0.97 Å
H ×2; neighbours 1 O at 0.97 Å
H ×2; neighbours 1 O at 0.97 Å
H ×2; neighbours 1 O at 0.98 Å
H ×2; neighbours 1 O at 0.98 Å
H ×2; neighbours 1 O at 0.98 Å
H ×2; neighbours 1 O at 0.97 Å
H ×2; neighbours 1 O at 0.97 Å
O ×2; neighbours 1 O at 1.47 Å, 1 Mo at 1.95 Å, 2 K at 2.86–2.90 Å
O ×2; neighbours 2 H at 0.97 Å, 1 K at 2.77 Å
O ×2; neighbours 1 O at 1.48 Å, 1 Mo at 1.95 Å, 2 K at 2.75–3.16 Å
O ×2; neighbours 2 H at 0.97 Å, 1 K at 2.76 Å
O ×2; neighbours 1 O at 1.48 Å, 1 Mo at 1.94 Å, 3 K at 2.78–3.52 Å
O ×2; neighbours 1 O at 1.48 Å, 1 Mo at 1.95 Å, 1 K at 2.99 Å
O ×2; neighbours 2 H at 0.97 Å, 1 Mo at 2.36 Å, 1 K at 2.74 Å
O ×2; neighbours 1 Mo at 1.70 Å
O ×2; neighbours 1 O at 1.47 Å, 1 Mo at 1.94 Å, 2 K at 2.71–3.22 Å
O ×2; neighbours 1 Mo at 1.69 Å, 2 K at 2.65–2.86 Å
O ×2; neighbours 2 Mo at 1.90–1.93 Å, 1 K at 2.66 Å
O ×2; neighbours 2 H at 0.97 Å, 1 Mo at 2.43 Å, 1 K at 2.92 Å
O ×2; neighbours 1 O at 1.47 Å, 1 Mo at 1.96 Å, 2 K at 2.99–3.36 Å
O ×2; neighbours 1 O at 1.47 Å, 1 Mo at 1.97 Å, 2 K at 2.87 Å
O ×2; neighbours 1 O at 1.48 Å, 1 Mo at 1.96 Å, 1 K at 2.66 Å
Volume 311.7 Å³ per formula unit, formation energy -3369 kJ/mol

Crystal structures (±0.05 eV/atom)

### K6Mo7H18O35
Space group Cc (No. 9), 264 atoms in the conventional cell
Cell: a = 8.373 Å, b = 18.884 Å, c = 19.992 Å, β = 92.33 °
K: neighbours 9 O at 2.66–3.53 Å
Mo: neighbours 6 to 7 O at 1.70–2.39 Å
H: neighbours 1 O at 0.96–0.98 Å
O: neighbours 0 to 4 Mo at 1.70–2.39 Å, 0 to 3 K at 2.66–3.53 Å, 0 to 2 H at 0.96–0.98 Å, 0 to 1 O at 1.46 Å
Volume 789.6 Å³ per formula unit, formation energy -1.645 eV/atom

### K7Pt2Mo12H31O59
Space group P1 (No. 1), 111 atoms in the conventional cell
Cell: a = 10.003 Å, b = 12.121 Å, c = 12.461 Å, α = 67.00 °, β = 67.94 °, γ = 83.29 °
K: neighbours 8 to 9 O at 2.57–3.51 Å
Mo: neighbours 6 O at 1.69–2.37 Å
H: neighbours 1 O at 0.96–1.02 Å
Pt: neighbours 6 O at 1.97–2.04 Å
O: neighbours 0 to 2 Mo at 1.69–2.37 Å, 0 to 3 K at 2.57–3.51 Å, 0 to 2 H at 0.96–1.02 Å, 0 to 1 Pt at 1.97–2.04 Å
Volume 1288.1 Å³ per formula unit, formation energy -1.607 eV/atom

### K3MoHS4O
Space group Pmn2_1 (No. 31), 20 atoms in the conventional cell
Cell: a = 9.481 Å, b = 6.321 Å, c = 8.047 Å
K ×4 at 0.7707 0.3931 0.7422
K ×2 at 0.5000 0.0011 0.5002
Mo ×2 at 0.5000 0.9981 0.9890
H ×2 at 0.5000 0.5942 0.6707
S ×4 at 0.6881 0.9012 0.8474
S ×2 at 0.5000 0.3442 0.0183
S ×2 at 0.5000 0.4984 0.5215
O ×2 at 0.5000 0.8718 0.1803
Volume 241.1 Å³ per formula unit, formation energy -1.209 eV/atom

### K4Mo2H6S2O9
Space group C2/c (No. 15), 92 atoms in the conventional cell
Cell: a = 9.814 Å, b = 8.316 Å, c = 18.333 Å, β = 99.51 °
K ×8 at 0.2955 0.4834 0.7136
K ×8 at 0.0687 0.1942 0.5603
Mo ×8 at 0.9242 0.6145 0.6207
H ×8 at 0.7436 0.5498 0.9645
H ×8 at 0.7607 0.7021 0.9201
H ×8 at 0.9954 0.2814 0.7905
S ×8 at 0.0608 0.1697 0.1235
O ×8 at 0.8004 0.6529 0.6769
O ×8 at 0.8358 0.5889 0.5301
O ×8 at 0.0234 0.4422 0.6489
O ×8 at 0.6930 0.6212 0.9274
O ×4 at 0.0000 0.2068 0.7500
Volume 368.9 Å³ per formula unit, formation energy -1.610 eV/atom
~~~
-- end --

Like logical teaching of phonics? Try Riggs Institute

Want more literature integration? Try Learning Language Arts Through Literature

Want a basic grammar program? Try 100 Easy Lessons

Another popular curriculum for Language Arts: All About Reading and All About Spelling

    Author/Publisher/Website:  Denise Eide (a homeschool mom), Pedia Learning,

    Summary from Company:  The Logic of English® Essentials curriculum uses proven, research-based methods to teach students ages 7 to adult to read, spell, and write successfully. Easy to use, engaging, and fun, Essentials improves the spelling and reading skills of all learners by providing linguistically accurate phonics instruction, fluency practice, morphology and vocabulary development, grammar, and composition.

    What Friends Say About "Logic of English"

    "We use Logic of English and love it. We started with 100 easy lessons until my daughter started to loathe reading! It was painful for her. However, it worked great for my son. This video had me sold on LOEand it hasn't been at all disappointing! One thing I liked about LOE is that it is all in one. Reading, writing, spelling, grammar. You don't need separate curriculums." -Tiffany

    "You can often find AAS used for a lot less. We used it but it was too fussy for us. Too many pieces. We are using Reading Lessons Theough Literature as our spelling program. It teaches the phonograms just like LOE and AAS but it a lot less intensive and inexpensive. Also, there is an app for LOE that let's you review the phonograms." - Rachel

    "I'm also using Logic of English Foundations with my 4yo. She loves it! It is so much fun for younger children. She couldn't sit for 100 EZ lessons, but begs for LOE lessons everyday. It is based off of the same principle as Writing Road to Reading, AAR, and I think TATRAS is similar. I chose it because it is open and go so it's very little planning for me. It teaches all the sounds in the beginning, I think it's in order of frequency. A says "a" "A" "ah". My understanding is that the "uh" sound of A is a "schwa" or lazy vowel, used in unaccented syllables. Anyway, all this is covered in LoE and very easy for small children to understand. It's a little pricey though! I've had to get it in parts." - Karissa

    "There are several iPad apps that have pronunciation built in (specifically I'm thinking of Logic of English). The LOE curriculum goes hand in hand with the app and so you can easily teach him the grammar, spelling, etc. and then use the app to tell him the sounds. The LOE Essentials program specifically uses mouth and tongue shape to help make the correct sound, so you can still show him the right shape, etc even if you can personally hear it." - Courtney

    "Logic of English is a great phonics based program and teaches spelling, writing, and reading." - Tammy
